[To do]
Write out the line further on that has "0.7242; neighbours".

[Input]
Mixtures of solids and their lowest-energy products at 0 K (calculated, machine-learned potential)

RhCl3 + GdCl3: no products of lower energy found
TaI5 + AcI3: no products of lower energy found


Pr2O3 + Mo: no products of lower energy found

3 WO2 + 4 Nd ⟶ 3 W + 2 Nd2O3
Formation energies (kJ/mol): WO2 -593.3; Nd 0.0; W 0.0; Nd2O3 -1806.6.
ΔE = 3×(0.0) + 2×(-1806.6) − 3×(-593.3) − 4×(0.0) ≈ -1833 ± 20 kJ/mol

2 AgCl + Fe ⟶ 2 Ag + FeCl2
Formation energies (kJ/mol): AgCl -127.5; Fe 0.0; Ag 0.0; FeCl2 -345.4.
ΔE = 2×(0.0) + 1×(-345.4) − 2×(-127.5) − 1×(0.0) ≈ -90 ± 10 kJ/mol

NH3 + GdN: no products of lower energy found

SmN + Be3N2: no products of lower energy found

3 TaF5 + 5 Al ⟶ 3 Ta + 5 AlF3
Formation energies (kJ/mol): TaF5 -1923.64; Al 0.00; Ta 0.00; AlF3 -1515.07.
ΔE = 3×(0.00) + 5×(-1515.07) − 3×(-1923.64) − 5×(0.00) ≈ -1804 ± 40 kJ/mol

AgI + YI3: no products of lower energy found

OsO2 + CO2: no products of lower energy found


2 HCl + 2 Na = H2 + 2 NaCl
Formation energies (kJ/mol): HCl -120; Na 0; H2 0; NaCl -413.
ΔE = 1×(0) + 2×(-413) − 2×(-120) − 2×(0) = -586 ± 30 kJ/mol

UF6 + 3 Sr = U + 3 SrF2
Formation energies (kJ/mol): UF6 -2235; Sr 0; U 0; SrF2 -1232.
ΔE = 1×(0) + 3×(-1232) − 1×(-2235) − 3×(0) = -1461 ± 19 kJ/mol

CaBr2 + WBr6: no products of lower energy found

YbBr3 + ZrBr4: no products of lower energy found

Cs2S + Mo: no products of lower energy found

3 WCl4 + 3 CCl4 = C + 2 CCl3 + 3 WCl6
Formation energies (kJ/mol): WCl4 -466.82; CCl4 -141.65; C 0.00; CCl3 -110.52; WCl6 -612.98.
ΔE = 1×(0.00) + 2×(-110.52) + 3×(-612.98) − 3×(-466.82) − 3×(-141.65) ≈ -235 ± 60 kJ/mol


## Relaxed crystal structures (computed, ±3 kJ/mol per atom)

### SmCrO3
Space group Pnma (No. 62), 20 atoms in the conventional cell
Cell: a = 5.516 Å, b = 7.606 Å, c = 5.331 Å
Sm ×4 at 0.5566 0.2500 0.5129; neighbours 10 O at 2.29–3.27 Å
Cr ×4 at 0.5000 0.0000 0.0000; neighbours 6 O at 1.97–1.99 Å
O ×4 at 0.9728 0.2500 0.4082; neighbours 2 Cr at 1.97 Å, 4 Sm at 2.29–3.27 Å
O ×8 at 0.7974 0.0478 0.8000; neighbours 2 Cr at 1.98 Å, 3 Sm at 2.32–2.66 Å
Volume 55.9 Å³ per formula unit, formation energy -1521 kJ/mol

---

### SrSmCr4O12
Space group P1 (No. 1), 18 atoms in the conventional cell
Cell: a = 4.702 Å, b = 4.737 Å, c = 10.938 Å, α = 89.55 °, β = 89.93 °, γ = 89.99 °
Sr ×1 at 0.9864 0.0069 0.4961; neighbours 8 O at 2.46–2.80 Å
Sm ×1 at 0.4933 0.5004 0.0053; neighbours 8 O at 2.39–2.56 Å
Cr ×1 at 0.5003 0.0003 0.2743; neighbours 5 O at 1.70–2.03 Å
Cr ×1 at 0.4913 0.9917 0.7939; neighbours 5 O at 1.63–2.09 Å
Cr ×1 at 0.9942 0.4976 0.2074; neighbours 5 O at 1.65–1.94 Å
Cr ×1 at 0.9881 0.5232 0.7242; neighbours 5 O at 1.65–2.11 Å
O ×1 at 0.3277 0.2622 0.1862; neighbours 2 Cr at 1.76–1.94 Å, 1 Sm at 2.40 Å
O ×1 at 0.2527 0.1634 0.7141; neighbours 2 Cr at 1.63–2.11 Å, 1 Sr at 2.80 Å
O ×1 at 0.7809 0.8530 0.7108; neighbours 2 Cr at 1.77–1.85 Å, 1 Sr at 2.64 Å
O ×1 at 0.6550 0.7211 0.1889; neighbours 2 Cr at 1.78–1.92 Å, 1 Sm at 2.39 Å
O ×1 at 0.1545 0.7455 0.2872; neighbours 2 Cr at 1.65–2.03 Å, 1 Sr at 2.72 Å
O ×1 at 0.2806 0.6594 0.8118; neighbours 2 Cr at 1.80–1.87 Å, 1 Sm at 2.46 Å
O ×1 at 0.7489 0.3491 0.8096; neighbours 2 Cr at 1.67–2.09 Å, 1 Sm at 2.56 Å
O ×1 at 0.8347 0.2258 0.2888; neighbours 2 Cr at 1.73–1.91 Å, 1 Sr at 2.59 Å
O ×1 at 0.4857 0.9926 0.4298; neighbours 1 Cr at 1.70 Å, 2 Sr at 2.46 Å
O ×1 at 0.5122 0.0043 0.9508; neighbours 1 Cr at 1.72 Å, 2 Sm at 2.43–2.46 Å

[Result]
Cr ×1 at 0.9881 0.5232 0.7242; neighbours 5 O at 1.65–2.11 Å